**To do**
Count the lines further down that hold "PbS".

**Input**
'''
## Mixtures of solids and their lowest-energy products at 0 K (computed)

5 Ce2S3 + 4 PbS2 → Ce10S19 + 4 PbS   -185 ± 80 kJ/mol
3 Er2S3 + Ga2S3 → 2 Er3GaS6   -44 ± 40 kJ/mol
Ce2S3 + Mg → 2 CeS + MgS   -65 ± 20 kJ/mol
SrI2 + 2 Na → Sr + 2 NaI   -12 ± 10 kJ/mol
CeSe2 + 2 Sr → Ce + 2 SrSe   -350 ± 18 kJ/mol
K2S + Pb: no products of lower energy found
CdBr2 + BaBr2: no products of lower energy found
GaI3 + 4 Pt → Pt3Ga + PtI3   -10 ± 15 kJ/mol


# Crystal structures (calculated, ±0.07 eV per atom)

U3Ge
Space group I4/mmm (No. 139), 8 atoms in the conventional cell
Cell: a = 4.316 Å, c = 8.591 Å
U ×4; neighbours 14 U at 3.04–4.32 Å, 4 Ge at 3.04 Å
U ×2; neighbours 12 U at 3.04–4.32 Å, 4 Ge at 3.05 Å
Ge ×2; neighbours 12 U at 3.04 Å
Volume 80.0 Å³ per formula unit, formation energy -0.99 eV per formula unit

---

UGe3
Space group Pm-3m (No. 221), 4 atoms in the conventional cell
Cell: a = 4.184 Å
U ×1; neighbours 12 Ge at 2.96 Å, 6 U at 4.18 Å
Ge ×3; neighbours 4 U at 2.96 Å
Volume 73.2 Å³ per formula unit, formation energy -1.62 eV per formula unit

---

UGe2
Space group Cmmm (No. 65), 12 atoms in the conventional cell
Cell: a = 3.972 Å, b = 14.931 Å, c = 4.106 Å
U ×4; neighbours 10 Ge at 2.91–3.22 Å, 7 U at 3.79–4.24 Å
Ge ×2; neighbours 4 Ge at 2.86 Å, 4 U at 2.91 Å
Ge ×2; neighbours 4 Ge at 2.86 Å, 4 U at 2.95 Å
Ge ×4; neighbours 2 Ge at 2.64 Å, 6 U at 2.95–3.22 Å
Volume 60.9 Å³ per formula unit, formation energy -1.41 eV per formula unit

---

U2Ge3
Space group P-6m2 (No. 187), 5 atoms in the conventional cell
Cell: a = 4.222 Å, c = 7.263 Å
U ×2; neighbours 9 Ge at 2.98–3.10 Å, 8 U at 3.43–4.22 Å
Ge ×1; neighbours 3 Ge at 2.44 Å, 6 U at 3.10 Å
Ge ×1; neighbours 6 U at 2.98 Å
Ge ×1; neighbours 3 Ge at 2.44 Å, 6 U at 3.10 Å
Volume 112.1 Å³ per formula unit, formation energy -1.08 eV per formula unit

---

U2Zr3Ge4
Space group P2_1/c (No. 14), 18 atoms in the conventional cell
Cell: a = 7.371 Å, b = 7.366 Å, c = 7.171 Å, β = 109.56 °
Zr ×4; neighbours 6 Ge at 2.70–2.84 Å, 4 Zr at 3.21–3.76 Å, 6 U at 3.43–3.92 Å
Zr ×2; neighbours 6 Ge at 2.82–2.91 Å, 4 Zr at 3.21 Å, 4 U at 3.44–3.48 Å
U ×4; neighbours 7 Ge at 2.89–3.16 Å, 8 Zr at 3.43–3.92 Å, 3 U at 3.62–3.77 Å
Ge ×4; neighbours 4 Zr at 2.70–2.91 Å, 1 Ge at 2.80 Å, 4 U at 2.89–3.15 Å
Ge ×4; neighbours 1 Ge at 2.68 Å, 5 Zr at 2.73–2.88 Å, 3 U at 2.94–3.16 Å
Volume 183.4 Å³ per formula unit, formation energy -7.16 eV per formula unit

---

VGe2
Space group P6_222 (No. 180), 9 atoms in the conventional cell
Cell: a = 4.778 Å, c = 6.595 Å
V ×3; neighbours 10 Ge at 2.60–2.76 Å, 4 V at 3.25 Å
Ge ×6; neighbours 5 Ge at 2.59–2.76 Å, 5 V at 2.60–2.76 Å
Volume 43.5 Å³ per formula unit, formation energy -0.58 eV per formula unit
'''

**Result**
1